== Input ==
____________
Crystal structures (calculated, from a machine-learned potential, ±1.2 kcal/mol per atom)

### Na8Ba14CaN6
Space group P6_3/m (No. 176), 58 atoms in the conventional cell
Cell: a = 11.322 Å, c = 21.513 Å
Ba ×12 at 0.2911 0.0386 0.5499; neighbours 3 N at 2.74–2.79 Å, 1 Ca at 3.28 Å, 6 Ba at 3.77–4.15 Å, 4 Na at 4.08–4.60 Å
Ba ×12 at 0.3794 0.0513 0.1381; neighbours 1 N at 2.47 Å, 6 Na at 4.02–4.62 Å, 4 Ba at 4.05–4.15 Å
Ba ×4 at 0.0000 0.0000 0.3493; neighbours 3 N at 2.73 Å, 1 Ca at 3.24 Å, 7 Ba at 3.78–4.27 Å, 3 Na at 4.36 Å
Na ×6 at 0.3557 0.0453 0.7500; neighbours 2 Na at 3.86 Å, 10 Ba at 4.36–4.62 Å
Na ×4 at 0.6667 0.3333 0.4905; neighbours 1 Na at 3.75 Å, 9 Ba at 4.08–4.55 Å
Na ×2 at 0.6667 0.3333 0.2500; neighbours 6 Ba at 4.02 Å
Na ×4 at 0.6667 0.3333 0.8351; neighbours 5 Na at 3.66–3.86 Å, 6 Ba at 4.16–4.60 Å
Ca ×2 at 0.0000 0.0000 0.5000; neighbours 6 N at 2.55 Å, 8 Ba at 3.24–3.28 Å
N ×12 at 0.1958 0.0279 0.4316; neighbours 5 Ba at 2.47–2.79 Å, 1 Ca at 2.55 Å
Volume 1194.2 Å³ per formula unit, formation energy -243 kcal/mol

---

### Na21Ba14CaN6
Space group C2/m (No. 12), 84 atoms in the conventional cell
Cell: a = 21.272 Å, b = 12.526 Å, c = 16.129 Å, β = 129.55 °
Ba ×8 at 0.9917 0.7866 0.7742; neighbours 1 N at 2.48 Å, 9 Na at 4.04–4.74 Å, 4 Ba at 4.08–4.20 Å
Ba ×8 at 0.8837 0.7115 0.9059; neighbours 3 N at 2.72–2.81 Å, 1 Ca at 3.26 Å, 6 Ba at 3.74–4.14 Å, 6 Na at 4.02–4.43 Å
Ba ×4 at 0.3728 0.0000 0.7337; neighbours 3 N at 2.77 Å, 1 Ca at 3.31 Å, 6 Ba at 3.74–4.22 Å, 4 Na at 4.08–4.44 Å
Ba ×4 at 0.8993 0.5000 0.0893; neighbours 3 N at 2.72–2.80 Å, 1 Ca at 3.25 Å, 6 Ba at 3.74–4.12 Å, 6 Na at 4.02–4.52 Å
Ba ×4 at 0.8068 0.0000 0.2295; neighbours 1 N at 2.49 Å, 4 Ba at 4.12–4.22 Å, 8 Na at 4.15–4.47 Å
Na ×8 at 0.8519 0.6482 0.2805; neighbours 8 Na at 3.59–3.91 Å, 4 Ba at 4.24–4.47 Å
Na ×4 at 0.6772 0.5000 0.0256; neighbours 6 Na at 3.52–4.04 Å, 6 Ba at 4.15–4.34 Å
Na ×4 at 0.6949 0.5000 0.2905; neighbours 7 Na at 3.51–4.04 Å, 4 Ba at 4.32–4.38 Å
Na ×4 at 0.4456 0.0000 0.5491; neighbours 7 Na at 3.54–3.90 Å, 4 Ba at 4.14–4.74 Å
Na ×4 at 0.0000 0.8195 0.5000; neighbours 6 Na at 3.59–3.94 Å, 4 Ba at 4.27–4.56 Å
Na ×8 at 0.7014 0.2297 0.5552; neighbours 6 Na at 3.51–3.94 Å, 3 Ba at 4.22–4.44 Å
Na ×4 at 0.8685 0.0000 0.5310; neighbours 5 Na at 3.60–3.88 Å, 4 Ba at 4.04–4.15 Å
Na ×4 at 0.7500 0.7500 0.0000; neighbours 4 Na at 3.63–3.78 Å, 8 Ba at 4.02–4.39 Å
Na ×2 at 0.0000 0.0000 0.0000; neighbours 4 Na at 3.52–3.79 Å, 8 Ba at 4.09–4.43 Å
Ca ×2 at 0.5000 0.0000 0.0000; neighbours 6 N at 2.56 Å, 8 Ba at 3.25–3.31 Å
N ×4 at 0.8441 0.5000 0.8787; neighbours 5 Ba at 2.49–2.80 Å, 1 Ca at 2.56 Å
N ×8 at 0.0072 0.6441 0.1180; neighbours 5 Ba at 2.48–2.81 Å, 1 Ca at 2.56 Å
Volume 1656.8 Å³ per formula unit, formation energy -250 kcal/mol

---

### BaCa3Si10N12O6
Space group P1 (No. 1), 32 atoms in the conventional cell
Cell: a = 4.815 Å, b = 7.034 Å, c = 12.347 Å, α = 74.92 °, β = 83.22 °, γ = 70.36 °
Ba ×1 at 0.1327 0.0602 0.0064; neighbours 14 N at 2.76–3.60 Å
Ca ×1 at 0.5948 0.5934 0.5353; neighbours 6 O at 2.31–2.76 Å, 1 N at 2.91 Å
Ca ×1 at 0.9436 0.9154 0.5466; neighbours 6 O at 2.31–2.77 Å, 1 N at 2.79 Å
Ca ×1 at 0.3902 0.2446 0.4475; neighbours 6 O at 2.25–2.81 Å, 1 N at 2.88 Å
Si ×1 at 0.9954 0.1902 0.2633; neighbours 1 O at 1.61 Å, 3 N at 1.73–1.76 Å
Si ×1 at 0.0356 0.4166 0.7417; neighbours 1 O at 1.62 Å, 3 N at 1.72–1.76 Å
Si ×1 at 0.2390 0.7140 0.2635; neighbours 1 O at 1.61 Å, 3 N at 1.73–1.75 Å
____________

== To do ==
Keep only the lines above with "machine-learned".

== Result ==
Crystal structures (calculated, from a machine-learned potential, ±1.2 kcal/mol per atom)